Australia says TPP not dead, despite Trump opposition

Australia has declared the Trans-Pacific Partnership (TPP) not dead ahead of key trade talks with Japanese Prime Minister Shinzo Abe in Sydney on Saturday, despite opposition to the trade pact from U.S. President-elect Donald Trump. The talks between Australian Prime Minister Turnbull and Abe also come amid heightened regional tension as China asserts its claims over the disputed South China Sea, setting up a potential clash with the incoming Trump administration.

"Talk of the TPP being dead is premature. We need to give the Americans time to work through this issue," Australian Trade Minister Steven Ciobo told the Australian Broadcasting Corporation (ABC) radio on Friday.

The 12-member TPP, which aims to cut trade barriers in some of Asia's fastest-growing economies but does not include China, can not take effect without the United States. The deal, which has been five years in the making, requires ratification by at least six countries accounting for 85 percent of the combined gross domestic product of the member nations. Given the sheer size of the American economy, the deal cannot go ahead without U.S. participation. Australia would seek free trade agreements with individual Asian nations. "We will certainly continue to look for trade opportunities. Australia is a trading nation," he said. Japan is the only signatory to have ratified the TPP, which has a two-year timetable for all members to sign into law. Besides trade, Turnbull and Abe are expected to discuss regional security, with tensions rising as China flexes its territorial claim in the South China Sea and Trump and his incoming administration challenging Beijing. China's recent naval exercises in the disputed seaway and the building of islands there, with military assets, has unnerved its neighbours. Taiwan scrambled jets and navy ships this week as China's only aircraft carrier sailed through the Taiwan Straits after exercises in the South China Sea.

+++
## Tautomers, calculated (isolated molecules, 298.15 K, ±3 kJ/mol)

tautomer A,tautomer B,ΔH (A to B) (kJ/mol),ΔG (A to B) (kJ/mol),B at equilibrium (%)
CN(c1cc2ccccc2cn1)c1n[nH]c2ccccc12,CN(c1cc2ccccc2cn1)c1[nH]nc2ccccc12,22,25,<1
CN(c1ccc2cn[nH]c2c1)c1ccccn1,CN(c1ccc2c[nH]nc2c1)c1ccccn1,18,17,<1
+++

Trump's nominee for secretary of state has said China should be denied access to islands it has built in the South China Sea.

China claims most of the resource-rich South China Sea through which about $5 trillion in ship-borne trade passes every year. Neighbours Brunei, Malaysia, the Philippines, Taiwan and Vietnam also have claims. While Trump has threatened to impose tariffs on China and raised questions over the "one China" policy, which sees Beijing claiming the self-ruled island of Taiwan as part of China.